So anyway, I'm going to level with you all now and talk about what I'm feeling and what is going to happen to the quest. I really enjoyed this level of activity and the arguing/discussion; but the only posts I absolutely cannot stand to read are
Unrelated to the piece above, a data listing:
/*
## Crystal structures of Ce4ZrO10 (calculated, ±10 kJ/mol)

A) R-3m, 189.0 Å³ per formula unit, relative energy 0.0 kJ/mol
   Ce: 8 O at 2.30–2.36 Å
   Ce: 8 O at 2.32–2.36 Å
   Zr: 8 O at 2.13–2.27 Å
   O: 1 Zr at 2.13 Å, 3 Ce at 2.32 Å
   O: 4 Ce at 2.32–2.36 Å
   O: 4 Ce at 2.32–2.35 Å
   O: 3 Zr at 2.27 Å, 1 Ce at 2.30 Å
   O: 4 Ce at 2.32–2.36 Å

B) I4/mmm, 188.9 Å³ per formula unit, relative energy 15.2 kJ/mol
   Ce: 8 O at 2.32 Å
   Ce: 8 O at 2.32 Å
   Zr: 8 O at 2.25 Å
   O: 2 Zr at 2.25 Å, 2 Ce at 2.32 Å
   O: 4 Ce at 2.32 Å
   O: 4 Ce at 2.32 Å

## Crystal structures of Ce5O9 (±2 kcal/mol)

1) P-1, 205.8 Å³ per formula unit, relative energy 0.0 kcal/mol; a = 6.680 Å, b = 7.780 Å, c = 8.684 Å, α = 77.0 °, β = 74.9 °, γ = 73.1 °
   Ce: 7 to 8 O at 2.17–2.57 Å
   O: 4 Ce at 2.17–2.57 Å
2) I-4, 204.5 Å³ per formula unit, relative energy 9.5 kcal/mol; a = 8.598 Å, c = 5.533 Å
   Ce: 7 to 8 O at 2.26–2.59 Å
   O: 4 Ce at 2.26–2.59 Å

## Crystal structures of Ce5PdGe2 (±7 meV/atom)

A) I422, 212.7 Å³ per formula unit, energy above the lowest 16 meV/atom; a = 7.738 Å, c = 14.212 Å
   Ce: 2 Pd at 3.08–4.02 Å, 3 to 4 Ge at 3.05–3.17 Å, 8 to 11 Ce at 3.37–4.19 Å
   Ge: 1 Ge at 2.71 Å, 8 Ce at 3.05–3.17 Å
   Pd: 10 Ce at 3.08–4.02 Å

B) Amm2, 217.8 Å³ per formula unit, energy above the lowest 0 meV/atom; a = 6.512 Å, b = 15.183 Å, c = 8.811 Å
   Ce: 3 to 5 Ge at 3.03–3.49 Å, 9 to 10 Ce at 3.12–4.91 Å, 0 to 2 Pd at 3.00–3.50 Å
   Ge: 9 Ce at 3.03–3.49 Å
   Pd: 9 Ce at 3.00–3.50 Å


# Eu2O3 with oxides of group 14 (computed, from a machine-learned potential, ±4 kcal/mol)

| element | reaction | reaction energy per formula unit formed (kcal/mol) |
| --- | --- | --- |
| Si | 2 SiO2 + Eu2O3 = Eu2Si2O7 | -25 |
| Ge | 2 GeO2 + Eu2O3 = Eu2Ge2O7 | -23 |
| Sn | 2 SnO2 + Eu2O3 = Eu2Sn2O7 | -26 |
| Pb | 2 PbO2 + Eu2O3 = Pb2Eu2O7 | -22 |

# Rb2O with oxides of group 12 (±0.08 eV)

- Zn: reaction ZnO + Rb2O = Rb2ZnO2, reaction energy per formula unit formed -0.60 eV, change in volume 4.5 %
- Cd: reaction CdO + Rb2O = Rb2CdO2, reaction energy per formula unit formed -0.53 eV, change in volume 2.8 %
- Hg: reaction HgO + Rb2O = Rb2HgO2, reaction energy per formula unit formed -1.76 eV, change in volume 10.7 %

# Na2O with oxides of the 3d metals (±0.4 eV)

- Mn: reaction 2 MnO + 7 Na2O ⟶ Na14Mn2O9, reaction energy per formula unit formed -0.76 eV
- Co: reaction 2 CoO + 7 Na2O ⟶ Na14Co2O9, reaction energy per formula unit formed -0.98 eV
- Ni: reaction 2 NiO + 7 Na2O ⟶ Na14Ni2O9, reaction energy per formula unit formed 0.26 eV
- Cu: reaction 2 CuO + 7 Na2O ⟶ Na14Cu2O9, reaction energy per formula unit formed 0.23 eV

# ZnO with oxides of group 5 (±0.15 eV)

| element | reaction | energy per formula unit of product (eV) |
| --- | --- | --- |
| V | V2O5 + ZnO ⟶ ZnV2O6 | -0.24 |
| Nb | Nb2O5 + ZnO ⟶ ZnNb2O6 | -0.38 |
| Ta | Ta2O5 + ZnO ⟶ ZnTa2O6 | -0.30 |

# Average voltages against K, lowest structures at 0 K (±0.13 V)

composition without K: NiO2, NiO2, NiO2, Rb4Fe2O5, RuO2, RuO4, SbO2, SbO3
step: K4Ni3O6 to K3Ni2O4, K3Ni2O4 to K2NiO2, K2NiO2 to K3NiO2, Rb4Fe2O5 to Rb4K2Fe2O5, RuO2 to KRu4O8, KRuO4 to K2RuO4, SbO2 to KSbO2, KSbO3 to K3SbO3
K per unit of it: 1.33 to 1.5, 1.5 to 2, 2 to 3, 0 to 2, 0 to 0.25, 1 to 2, 0 to 1, 1 to 3
voltage against K metal (V): 1.88, 0.90, 0.45, 0.29, 2.08, 3.18, 2.09, 1.37

# Crystal structures (±0.03 eV/atom)

### Gd7Ti8O26
Space group P1 (No. 1), 41 atoms in the conventional cell
*/
The piece goes on here.
>>5458420 doomer posts like this and speculation from
>>5471063 this poster, who ended up really tanking my enjoyment at the end here. Especially after the Unspeakable and P6 back to back, having yet another bad thread in a row would really break any motivation I would have to continue this quest. I want to make it very clear that I have no intention of "ruining" the quest on purpose or "trolling" my playerbase.
But this also leaves me in a really unenviable position. Sometimes you have to admit when you're straight up wrong. The same thing happened in Monke Thread #5, where nobody liked the four different government types I had written up to put story seeds for. Everyone hated it. This thread has similar vibes- but I have to repeat the reason (as I hoped I explained in the many long text walls above) as to why I did it that way. I don't want cheeky write ins to ruin any sense of actual choice with everyone trying to have their cake and eat it too. Part of this game is the choose-your-adventure aspect with planned payoffs later, which is something people(?) congratulated me for and said they specifically liked about the game. But when those payoffs and ideas have negative or catastrophic consequences, it makes people upset and generates massive salt. I genuinely can't tell if people are upset with the game itself (and by extension me) or if they're still shocked and reeling from the negative consequences of a very long planned event.
So to just be completely honest, I have no idea what I should do now. Doing a revote or even redoing the whole thread would feel wrong and disregard the previous impact and choices and would be a cop out. Continuing on when most people weren't happy or felt misled isn't a good answer either. Not everyone disliked the end of this thread, and the mystery and full strategy of the choices is now null and void since they're split out everywhere. As the one poster said, nothing I can do now can erase the buildup over these past few very real world months if it's all gone to waste. Even worse, the only people who are left in the thread are going to be high investment people who aren't scared off by the high load times and didn't already get so upset by the story that they checked out already, so any poll or vote I do now wouldn't even fit the majority of the thread's population.
So what do you think I should do?